This game is a mess, but it's funny and that's what matters. It really just boils down to a more fun rock, paper scissors though.

I can never win, but I was never able to stop coming back. I'm horrible at being a disease.

It's magic the gathering so I both love and hate this game.

But it's also waayyyyyyyyyyyy cheaper to play than in real life so that's a major plus. Also more realistic to experience the whacky chains cards can create along with seeing a battlefield full of tokens, so that's really fun.

I love this game whenever I feel the need to mindless kill mass amounts of orcs. Always better with a friend too. Make them kill rooms, boys.

A cutesy tower defense chuck full of content for people who like tower defense games. This is probably my favorite tower defense

Look, I get it. You seen the intense fans everywhere and they're about as toxic as they get. Game however, is genuinely nice. For its time, it was pretty unique and brought back classic tropes kinda forgotten in the modern era and the way the game interacts with your choices was refreshing.

There's 20 odd endings depending on what you do, and I just chose to be a pacifist twice and then I dropped it. I felt no need or want to be mean to these mostly likeable fellows.

I didn't get into this game at launch, though I heard issues about it. However, now that I have played it I just really have fun. Idk if it's because I'm just a fan of spellcasting a lot, but the game is just really fun to mess around in and be overpowered. If you expected it to not really have guns and are turned off that the game is not more Dungeons & Dragons oriented, then I understand if this was a disappointment, but this is Bunkers & Badasses man.

Borderlands humor is still there and the story is overall pretty silly. I just really liked being able to customize my character and go ham with the leveling. My only big gripe is that you can't change your starter class, but the secondary class is easy enough to change after beating the main story.

Also the postgame stuff is a real kick in the nuts if you want to go for it, so expect having to grind at that point.

Relaxed crystal structures (computed, ±0.7 kcal/mol per atom)

BaCu2AlO5
Space group Pm (No. 6), 9 atoms in the conventional cell
Cell: a = 3.461 Å, b = 3.741 Å, c = 8.662 Å, β = 98.10 °
Ba ×1 at 0.3991 0.5000 0.9951; neighbours 9 O at 2.65–3.38 Å
Al ×1 at 0.7128 0.5000 0.4612; neighbours 5 O at 1.80–1.93 Å
Cu ×1 at 0.1852 0.0000 0.2977; neighbours 5 O at 1.88–2.31 Å
Cu ×1 at 0.8041 0.0000 0.7114; neighbours 5 O at 1.82–2.29 Å
O ×1 at 0.1784 0.5000 0.3627; neighbours 2 Al at 1.92 Å, 2 Cu at 1.95 Å, 1 Ba at 3.38 Å
O ×1 at 0.6778 0.0000 0.4448; neighbours 2 Al at 1.88 Å, 3 Cu at 1.98–2.31 Å
O ×1 at 0.7942 0.5000 0.6711; neighbours 1 Al at 1.80 Å, 2 Cu at 1.90 Å, 2 Ba at 3.26–3.29 Å
O ×1 at 0.3266 0.0000 0.7764; neighbours 2 Cu at 1.82 Å, 2 Ba at 2.65 Å
O ×1 at 0.9220 0.0000 0.0918; neighbours 1 Cu at 1.88 Å, 4 Ba at 2.66–2.71 Å
Volume 111.0 Å³ per formula unit, formation energy -377 kcal/mol

Ba2Cu3AlO8
Space group P2 (No. 3), 14 atoms in the conventional cell
Cell: a = 3.915 Å, b = 3.872 Å, c = 10.988 Å, β = 96.65 °
Ba ×2 at 0.0582 0.5041 0.1799; neighbours 12 O at 2.75–3.14 Å
Al ×1 at 0.0000 0.3842 0.5000; neighbours 4 O at 1.77–1.86 Å
Cu ×2 at 0.6058 0.9972 0.3645; neighbours 5 O at 1.93–2.07 Å
Cu ×1 at 0.5000 0.0034 0.0000; neighbours 6 O at 1.91–1.96 Å
O ×2 at 0.1280 0.0428 0.3950; neighbours 1 Al at 1.86 Å, 2 Cu at 1.95–2.04 Å, 2 Ba at 2.95–3.14 Å
O ×2 at 0.6580 0.5042 0.3877; neighbours 1 Al at 1.77 Å, 2 Cu at 1.93–1.99 Å, 2 Ba at 2.91–3.08 Å
O ×1 at 0.5000 0.5039 0.0000; neighbours 2 Cu at 1.93 Å, 4 Ba at 2.77 Å
O ×2 at 0.5555 0.0030 0.1751; neighbours 2 Cu at 1.91–2.07 Å, 4 Ba at 2.75 Å
O ×1 at 0.0000 0.0064 0.0000; neighbours 2 Cu at 1.96 Å, 4 Ba at 2.75 Å
Volume 165.5 Å³ per formula unit, formation energy -538 kcal/mol

Ba6Cu8Sm3AlO20
Space group P-1 (No. 2), 38 atoms in the conventional cell
Cell: a = 5.486 Å, b = 8.600 Å, c = 12.370 Å, α = 74.05 °, β = 77.53 °, γ = 72.91 °
Ba ×2 at 0.9362 0.4362 0.1910; neighbours 10 O at 2.78–3.02 Å
Ba ×2 at 0.6105 0.1055 0.1932; neighbours 9 O at 2.70–2.93 Å
Ba ×2 at 0.2608 0.7654 0.1936; neighbours 9 O at 2.70–2.92 Å
Sm ×2 at 0.8337 0.3336 0.4993; neighbours 8 O at 2.40–2.45 Å
Sm ×1 at 0.5000 0.0000 0.5000; neighbours 8 O at 2.40–2.45 Å
Al ×1 at 0.5000 0.5000 0.0000; neighbours 4 O at 1.80–1.83 Å
Cu ×2 at 0.7115 0.7146 0.3579; neighbours 5 O at 1.93–2.43 Å
Cu ×2 at 0.3813 0.3812 0.3564; neighbours 5 O at 1.92–2.39 Å
Cu ×2 at 0.0499 0.0468 0.3577; neighbours 5 O at 1.93–2.43 Å
Cu ×2 at 0.8712 0.8120 0.0001; neighbours 3 O at 1.83–1.88 Å
O ×2 at 0.7523 0.7914 0.1517; neighbours 2 Cu at 1.83–2.43 Å, 4 Ba at 2.70–2.88 Å
O ×2 at 0.4481 0.4490 0.1533; neighbours 1 Al at 1.80 Å, 1 Cu at 2.39 Å, 4 Ba at 2.75–2.78 Å
O ×2 at 0.1475 0.1068 0.1513; neighbours 2 Cu at 1.83–2.43 Å, 4 Ba at 2.70–2.88 Å
O ×2 at 0.5406 0.5408 0.3763; neighbours 2 Cu at 1.92 Å, 2 Sm at 2.44 Å, 2 Ba at 2.92 Å
O ×2 at 0.2088 0.2081 0.3763; neighbours 2 Cu at 1.92 Å, 2 Sm at 2.44 Å, 2 Ba at 2.93 Å
O ×2 at 0.8746 0.8748 0.3757; neighbours 2 Cu at 1.93 Å, 2 Sm at 2.45 Å, 2 Ba at 2.90 Å
O ×2 at 0.0403 0.5426 0.3741; neighbours 2 Cu at 1.98 Å, 2 Sm at 2.41 Å, 2 Ba at 2.82–2.88 Å
O ×2 at 0.7110 0.2085 0.3729; neighbours 2 Cu at 1.97 Å, 2 Sm at 2.42 Å, 2 Ba at 2.82–2.87 Å
O ×2 at 0.3739 0.8739 0.3775; neighbours 2 Cu at 1.97 Å, 2 Sm at 2.40 Å, 2 Ba at 2.92 Å
O ×2 at 0.1990 0.6633 0.9996; neighbours 1 Al at 1.83 Å, 1 Cu at 1.88 Å, 4 Ba at 2.88–3.02 Å
Volume 530.5 Å³ per formula unit, formation energy -1971 kcal/mol
(end of the data)

I don't care if I'm biased or not, this game is just one of my favorites ever. Yes, it's a broken buggy mess especially by today's standards but it will always have me coming back to it almost at least once a year. The music is timeless, and the characters are so nostalgic. A lot of the level theme-ing is really good and I'll never get tired of coming back to this game.

Also, chao garden is fireeee.

The article is interrupted here by a data listing:
## Relaxed crystal structure (calculated, from a machine-learned potential, ±0.7 kcal/mol per atom)

K5Na3Nb5W3O24
Space group P1 (No. 1), 40 atoms in the conventional cell
Cell: a = 7.869 Å, b = 7.870 Å, c = 7.874 Å, α = 89.99 °, β = 89.99 °, γ = 90.00 °
K ×1; neighbours 12 O at 2.77–2.81 Å
K ×1; neighbours 12 O at 2.78–2.82 Å
K ×1; neighbours 12 O at 2.78–2.81 Å
K ×1; neighbours 12 O at 2.78–2.82 Å
K ×1; neighbours 12 O at 2.77–2.81 Å
Na ×1; neighbours 12 O at 2.70–2.81 Å
Na ×1; neighbours 12 O at 2.71–2.82 Å
Na ×1; neighbours 12 O at 2.70–2.82 Å
Nb ×1; neighbours 6 O at 1.95–2.02 Å
Nb ×1; neighbours 6 O at 1.95–2.02 Å
Nb ×1; neighbours 6 O at 1.95–2.03 Å
Nb ×1; neighbours 6 O at 1.93–2.02 Å
Nb ×1; neighbours 6 O at 1.96–1.98 Å
W ×1; neighbours 6 O at 1.92–1.98 Å
W ×1; neighbours 6 O at 1.92–1.98 Å
W ×1; neighbours 6 O at 1.92–1.97 Å
O ×1; neighbours 2 W at 1.96 Å, 2 K at 2.79 Å, 2 Na at 2.81 Å
O ×1; neighbours 1 W at 1.93 Å, 1 Nb at 1.99 Å, 2 Na at 2.77 Å, 2 K at 2.80 Å
O ×1; neighbours 2 Nb at 1.96 Å, 2 Na at 2.75 Å, 2 K at 2.80 Å
O ×1; neighbours 2 Nb at 1.95–1.98 Å, 2 Na at 2.70 Å, 2 K at 2.81 Å
O ×1; neighbours 2 W at 1.97 Å, 3 K at 2.78–2.80 Å, 1 Na at 2.80 Å
O ×1; neighbours 1 W at 1.93 Å, 1 Nb at 2.01 Å, 1 Na at 2.77 Å, 3 K at 2.78–2.81 Å
O ×1; neighbours 2 Nb at 1.97 Å, 1 Na at 2.74 Å, 3 K at 2.78–2.81 Å
O ×1; neighbours 2 Nb at 1.97 Å, 1 Na at 2.70 Å, 3 K at 2.77–2.82 Å
O ×1; neighbours 1 W at 1.92 Å, 1 Nb at 2.01 Å, 2 Na at 2.79 Å, 2 K at 2.80 Å
O ×1; neighbours 1 W at 1.92 Å, 1 Nb at 2.01 Å, 2 Na at 2.75 Å, 2 K at 2.80 Å
O ×1; neighbours 1 W at 1.93 Å, 1 Nb at 2.02 Å, 3 K at 2.78–2.81 Å, 1 Na at 2.79 Å
O ×1; neighbours 1 W at 1.93 Å, 1 Nb at 2.02 Å, 1 Na at 2.76 Å, 3 K at 2.77–2.81 Å
O ×1; neighbours 1 W at 1.92 Å, 1 Nb at 2.00 Å, 2 Na at 2.76 Å, 2 K at 2.80 Å
O ×1; neighbours 2 Nb at 1.95–1.98 Å, 2 Na at 2.73 Å, 2 K at 2.80 Å
O ×1; neighbours 1 W at 1.93 Å, 1 Nb at 2.02 Å, 1 Na at 2.76 Å, 3 K at 2.78–2.81 Å
O ×1; neighbours 2 Nb at 1.97 Å, 1 Na at 2.73 Å, 3 K at 2.78–2.81 Å
O ×1; neighbours 2 W at 1.98 Å, 4 K at 2.78 Å
O ×1; neighbours 2 W at 1.95 Å, 1 K at 2.80 Å, 3 Na at 2.81 Å
O ×1; neighbours 2 Nb at 1.97 Å, 4 K at 2.78 Å
O ×1; neighbours 2 Nb at 1.95 Å, 3 Na at 2.75–2.77 Å, 1 K at 2.80 Å
O ×1; neighbours 1 W at 1.94 Å, 1 Nb at 2.03 Å, 4 K at 2.77 Å
O ×1; neighbours 1 W at 1.92 Å, 1 Nb at 1.98 Å, 3 Na at 2.78–2.81 Å, 1 K at 2.80 Å
O ×1; neighbours 2 Nb at 1.96–2.00 Å, 4 K at 2.78–2.80 Å
O ×1; neighbours 2 Nb at 1.93–1.98 Å, 3 Na at 2.72–2.75 Å, 1 K at 2.81 Å
Volume 487.6 Å³ per formula unit, formation energy -2353 kcal/mol

A nice, rather short story. Play if you want the warm fuzzies.

As good as Marvel's Spiderman, but it definitely feels more like a big DLC rather than a full fledged game. Still great to play though, just not for full price.

Mmmmm, good combat and great character growth for a childhood favorite. Love the scene change into the Norse mythos. Great music and setting too so you can feel like the badass Kratos.

I had fun in my youth with this game. I think my favorite part is just being able to unleash a squad of assassins on your enemies while you sit back and watch the carnage. Pretty standard take in the franchise before it got overblown and became the call of duty of Ubisoft tower games.

What follows is simulation data that someone left in the article.
~~~
Crystal structures (calculated, machine-learned potential, ±0.05 eV per atom)

### Cs2HgC2SI4O
Space group P-1 (No. 2), 22 atoms in the conventional cell
Cell: a = 8.032 Å, b = 9.515 Å, c = 10.933 Å, α = 75.65 °, β = 72.13 °, γ = 79.63 °
Cs ×2 at 0.8242 0.2699 0.0695; neighbours 2 O at 3.06–3.46 Å, 2 C at 3.61–3.78 Å, 7 I at 3.82–4.39 Å
Cs ×2 at 0.2745 0.7028 0.3579; neighbours 2 C at 3.56 Å, 7 I at 3.62–4.26 Å
Hg ×2 at 0.2796 0.2429 0.2454; neighbours 1 C at 2.09 Å, 3 I at 2.68–3.00 Å
C ×2 at 0.4175 0.0360 0.7444; neighbours 1 C at 1.23 Å, 1 S at 1.69 Å, 2 Cs at 3.56–3.61 Å
C ×2 at 0.5543 0.9538 0.7460; neighbours 1 C at 1.23 Å, 1 Hg at 2.09 Å, 2 Cs at 3.56–3.78 Å
S ×2 at 0.2276 0.1470 0.7451; neighbours 1 O at 1.47 Å, 1 C at 1.69 Å, 1 I at 2.60 Å
I ×2 at 0.8713 0.9800 0.4022; neighbours 1 S at 2.60 Å, 3 Cs at 3.78–4.26 Å
I ×2 at 0.9974 0.4415 0.2866; neighbours 1 Hg at 2.68 Å, 4 Cs at 3.87–4.18 Å
I ×2 at 0.3833 0.3340 0.9533; neighbours 1 Hg at 2.98 Å, 4 Cs at 3.71–4.39 Å
I ×2 at 0.4755 0.3278 0.4050; neighbours 1 Hg at 3.00 Å, 3 Cs at 3.62–3.97 Å
O ×2 at 0.1020 0.1069 0.8752; neighbours 1 S at 1.47 Å, 2 Cs at 3.06–3.46 Å
Volume 382.8 Å³ per formula unit, formation energy -5.12 eV per formula unit

### Cs2Zr7CI18
Space group R-3 (No. 148), 84 atoms in the conventional cell
Cell: a = 10.616 Å, c = 29.180 Å
Cs ×6 at 0.6667 0.3333 0.1107; neighbours 12 I at 3.97–4.01 Å
Zr ×18 at 0.5139 0.3748 0.2879; neighbours 1 C at 2.30 Å, 5 I at 2.87–3.22 Å
Zr ×3 at 0.3333 0.6667 0.1667; neighbours 6 I at 2.92 Å
C ×3 at 0.0000 0.0000 0.0000; neighbours 6 Zr at 2.30 Å
I ×18 at 0.5368 0.6284 0.1089; neighbours 2 Zr at 2.92–3.22 Å, 1 Cs at 4.00 Å
I ×18 at 0.8118 0.0501 0.1120; neighbours 2 Zr at 2.88 Å, 2 Cs at 3.97–4.01 Å
I ×18 at 0.4257 0.1380 0.0003; neighbours 2 Zr at 2.87 Å, 1 Cs at 3.99 Å
Volume 949.3 Å³ per formula unit, formation energy -34.69 eV per formula unit

### Cs2KMnC6N6
Space group P2_1/c (No. 14), 32 atoms in the conventional cell
Cell: a = 7.583 Å, b = 8.243 Å, c = 13.245 Å, β = 124.17 °
Cs ×4 at 0.7208 0.9205 0.7495; neighbours 8 N at 3.17–4.04 Å
K ×2 at 0.5000 0.5000 0.5000; neighbours 6 N at 2.77–2.80 Å
Mn ×2 at 0.0000 0.5000 0.0000; neighbours 6 C at 1.98 Å
C ×4 at 0.1704 0.7034 0.0441; neighbours 1 N at 1.17 Å, 1 Mn at 1.99 Å
C ×4 at 0.2498 0.3688 0.0378; neighbours 1 N at 1.17 Å, 1 Mn at 1.99 Å
C ×4 at 0.9144 0.9706 0.3294; neighbours 1 N at 1.17 Å, 1 Mn at 1.98 Å
N ×4 at 0.8654 0.9486 0.2298; neighbours 1 C at 1.17 Å, 1 K at 2.77 Å, 2 Cs at 3.18–3.29 Å
N ×4 at 0.7271 0.1788 0.9288; neighbours 1 C at 1.17 Å, 1 K at 2.80 Å, 3 Cs at 3.17–4.04 Å
N ×4 at 0.6013 0.7921 0.4371; neighbours 1 C at 1.17 Å, 1 K at 2.79 Å, 3 Cs at 3.30–3.85 Å
Volume 342.5 Å³ per formula unit, formation energy -3.20 eV per formula unit

### CsLi2C
Space group P1 (No. 1), 4 atoms in the conventional cell
Cell: a = 3.962 Å, b = 3.962 Å, c = 6.148 Å, α = 89.83 °, β = 80.92 °, γ = 60.01 °
Cs ×1 at 0.0044 0.2768 0.4996; neighbours 2 C at 3.19 Å, 12 Li at 3.33–4.43 Å, 6 Cs at 3.96 Å
Li ×1 at 0.3349 0.4101 0.9933; neighbours 3 C at 2.25–2.33 Å, 3 Li at 2.29 Å, 6 Cs at 3.33–4.41 Å
Li ×1 at 0.6623 0.7462 0.0067; neighbours 3 C at 2.25–2.33 Å, 3 Li at 2.29 Å, 6 Cs at 3.35–4.43 Å
C ×1 at 0.9984 0.0667 0.0005; neighbours 6 Li at 2.25–2.33 Å, 2 Cs at 3.19 Å
Volume 82.2 Å³ per formula unit, formation energy 2.71 eV per formula unit

### Cs2LiMnC6N6
Space group Fm-3m (No. 225), 64 atoms in the conventional cell
Cell: a = 10.575 Å
~~~
The article goes on here.

Zombie survival sim and the way I play, it's pretty relaxed. The game is as easy or as hard as you want it to be.

I love this whacky looking spooky game. Only with friends though, I ain't got the spine for it alone. I also just like watching it be played because I like seeing other people be scared.

What can I say. This game is the most meaningful and biggest crossover in existence. Sakurai and his team's last big goal for the late Satoru Iwata. They did a great job. This game is surprisingly well balanced for such an enormous cast of characters and did really well at creating one of the best dream rosters for such a large variety of players. With music and characters spanning such a wide umbrella of videogames, there is truly someone to play for everyone. This game is such an amazing achievement in scope and scale and I'm happy to have made many of my close friends through this game at its' launch date.

My only real gripes are that a lot of the fighters pass characters ended up being pay to win, especially in the 2nd wave, but that's all really. There are so many household names and forgotten gems in this game, it is truly a masterpiece as a whole even if these days I play its older cousin more.